Over the last few weeks, over 1,000 farmers attended the Irish Farmers Journal series of nitrates information meetings in Cork, Laois and Cavan. The impact of banding and the reduction in stocking rate allowed from 250kg organic nitrogen per hectare to 220kg N/ha were the main talking points at all meetings.
Chief economist with the IFA Tadhg Buckley said half of the 6,800 farmers who were in derogation in 2022 would need to either get more land or reduce cow numbers to comply with the new measures.
An extra 28,000ha would be required, which is equal to half the size of Co Louth. Alternatively, 52,000 cows would need to be removed resulting in a loss of 100,000l of milk per farm.
Real figures
These are real figures based on real data – not a “what happens if” type scenario.
It was made clear at the meetings that all the land required won’t be available for derogation farmers to take and that a cut in cow numbers is a very real prospect for thousands of dairy farmers, particularly smaller farmers who are disproportionately affected by banding and can’t compete with larger dairy farmers in the land rental market.
Demand for land
Demand for land is already increasing under the Government’s Climate Action Plan:
Each of the above measures have one thing in common – if implemented, they will result in a reduction in animal numbers.
The changes as a result of the Nitrates Action Programme need to be looked at in the same context.
Even though the Government says it won’t enforce a mandatory cull of the dairy or beef herd, each of these policy measures, but most especially the new nitrates rules, will force a reduction in the dairy herd. Here’s what needs to happen next.
The Irish nitrates delegation, made up of representatives from the Department of Agriculture and the Department of Housing and Local Government need to go back to the European Commission and look for a better deal for Ireland.
They should argue that we need more time for the other measures that are being introduced to work before a reduction in stocking rate is enforced.
Relaxed crystal structure (calculated, machine-learned potential, ±0.03 eV/atom)

### MgV4O7F5
Space group P1 (No. 1), 17 atoms in the conventional cell
Cell: a = 4.957 Å, b = 5.227 Å, c = 8.842 Å, α = 73.16 °, β = 75.46 °, γ = 64.56 °
Mg ×1 at 0.5625 0.7333 0.1437; neighbours 4 O at 1.96–2.14 Å, 2 F at 1.98–2.17 Å
V ×1 at 0.2160 0.2488 0.2791; neighbours 4 O at 1.61–2.43 Å, 2 F at 1.98–2.00 Å
V ×1 at 0.4320 0.5072 0.5106; neighbours 4 O at 1.61–2.31 Å, 2 F at 1.91–2.01 Å
V ×1 at 0.7060 0.7407 0.7531; neighbours 3 O at 1.64–2.12 Å, 3 F at 1.97–2.03 Å
V ×1 at 0.0073 0.0258 0.9873; neighbours 3 O at 1.65–1.97 Å, 3 F at 1.89–2.20 Å
O ×1 at 0.0794 0.6772 0.5678; neighbours 2 V at 1.61–2.12 Å
O ×1 at 0.1351 0.0686 0.1697; neighbours 2 V at 1.74–1.97 Å, 1 Mg at 2.10 Å
O ×1 at 0.6516 0.1205 0.0733; neighbours 2 V at 1.65–2.43 Å, 1 Mg at 2.14 Å
O ×1 at 0.5896 0.5653 0.6734; neighbours 2 V at 1.64–1.95 Å
O ×1 at 0.4364 0.4285 0.3063; neighbours 2 V at 1.81–1.96 Å, 1 Mg at 2.02 Å
O ×1 at 0.4363 0.8006 0.9382; neighbours 2 V at 1.85–1.94 Å, 1 Mg at 1.96 Å
O ×1 at 0.9445 0.3021 0.4260; neighbours 2 V at 1.61–2.31 Å
F ×1 at 0.0040 0.6051 0.1299; neighbours 1 Mg at 1.98 Å, 2 V at 1.98–2.20 Å
F ×1 at 0.5061 0.8552 0.3679; neighbours 2 V at 2.00 Å, 1 Mg at 2.17 Å
F ×1 at 0.4872 0.1209 0.6254; neighbours 2 V at 1.91–1.97 Å
F ×1 at 0.9960 0.3957 0.8724; neighbours 2 V at 1.89–1.97 Å
F ×1 at 0.9350 0.9383 0.8046; neighbours 2 V at 1.95–2.03 Å
Volume 195.9 Å³ per formula unit, formation energy -2.699 eV/atom

Relaxed crystal structures (±6 kJ/mol per atom)

Dy6Co7Ga21
Space group P4/mbm (No. 127), 68 atoms in the conventional cell
Cell: a = 16.494 Å, c = 4.122 Å
Dy ×4; neighbours 12 Ga at 3.05–3.26 Å, 6 Co at 3.21–3.32 Å, 2 Dy at 4.12 Å
Dy ×8; neighbours 11 Ga at 2.88–3.15 Å, 3 Co at 2.97–3.35 Å, 4 Dy at 4.12–4.20 Å
Ga ×2; neighbours 4 Co at 2.54 Å, 4 Ga at 2.71 Å, 4 Dy at 3.23 Å
Ga ×4; neighbours 3 Co at 2.38–2.42 Å, 2 Dy at 3.09 Å
Ga ×4; neighbours 4 Co at 2.49 Å, 4 Ga at 2.60–2.71 Å, 2 Dy at 3.05 Å
Ga ×8; neighbours 2 Co at 2.38–2.40 Å, 4 Ga at 2.81–2.84 Å, 4 Dy at 3.08–3.15 Å
Ga ×8; neighbours 4 Ga at 2.70–2.93 Å, 2 Co at 2.81 Å, 4 Dy at 2.95 Å
Ga ×8; neighbours 2 Co at 2.47 Å, 4 Ga at 2.59–2.93 Å, 3 Dy at 2.90–3.26 Å
Ga ×8; neighbours 2 Co at 2.45 Å, 4 Ga at 2.60–2.90 Å, 3 Dy at 2.88–3.20 Å
Co ×4; neighbours 7 Ga at 2.38–2.47 Å, 4 Dy at 3.32–3.35 Å
Co ×8; neighbours 7 Ga at 2.38–2.54 Å, 1 Co at 2.65 Å, 3 Dy at 3.21–3.29 Å
Co ×2; neighbours 8 Ga at 2.81 Å, 4 Dy at 2.97 Å
Volume 560.7 Å³ per formula unit, formation energy −1814 kJ/mol
Same arrangement of atoms: Lu6Co7Ga21, Ho6Co7Ga21, Gd6Co7Ga21, Tb6Co7Ga21

BaAlFe4O7
Space group P6_3mc (No. 186), 26 atoms in the conventional cell
Cell: a = 6.000 Å, c = 9.926 Å
Ba ×2; neighbours 12 O at 2.98–3.09 Å
Al ×2; neighbours 6 O at 1.93 Å
Fe ×6; neighbours 4 O at 1.91–1.99 Å, 2 Fe at 2.65 Å
Fe ×2; neighbours 4 O at 1.97–2.00 Å
O ×6; neighbours 2 Fe at 1.91–1.97 Å, 1 Al at 1.93 Å, 2 Ba at 3.00 Å
O ×2; neighbours 4 Fe at 1.99 Å
O ×6; neighbours 2 Fe at 1.93 Å, 1 Al at 1.93 Å, 2 Ba at 2.98–3.09 Å
Volume 154.7 Å³ per formula unit, formation energy −2615 kJ/mol
Same arrangement of atoms: BaMn4AlO7

HoPaOs2
Space group Fm-3m (No. 225), 16 atoms in the conventional cell
Cell: a = 6.812 Å
Ho ×4; neighbours 8 Os at 2.95 Å, 6 Pa at 3.41 Å
Pa ×4; neighbours 8 Os at 2.95 Å, 6 Ho at 3.41 Å, 12 Pa at 4.82 Å
Os ×8; neighbours 4 Pa at 2.95 Å, 4 Ho at 2.95 Å, 6 Os at 3.41 Å
(end of the data)
The mid-term review of water quality, after which the derogation will be cut, won’t show any of the benefits accruing from banding, the fertiliser register or the reduction in chemical nitrogen spreading rates.
This is because it is only comparing water quality in 2022 with water quality in 2021.
A whole raft of new measures are being introduced in 2023 which won’t be reflected in the water quality analysis at the mid-term review.
The timeframes involved are too short.
The EPA measures water quality in three-year cycles to ride out year-to-year inconsistencies in data and because some testing is only carried out every three years.
Teagasc says at least four years is needed before the effects of a new measure can be adequately assessed in terms of water quality.
Now we have a scenario where the Government has agreed to something that is contrary to its own policies.
Also, even if water quality doesn’t change between 2022 and 2021 the derogation will still be reduced. It is an appalling deal and one which should never have been agreed to by Ireland.
At each meeting, it was highlighted that a lack of compliance with existing rules is the reason for poor water quality in some areas.
We already know that the costs of losing some or all of the derogation will be catastrophic for dairy farmers.
For most farmers, the additional costs of compliance is insignificant in comparison.
In many cases a business case can be made for additional slurry storage if it means better use can be made of slurry such as targeting it for spreading later in spring or in areas that need it most and thereby saving on chemical fertilisers.
Accelerated capital allowances are available which will write off capital expenditure over two years.
While TAMS grants are not available if the purpose is to comply with existing rules, in many cases farmers do have enough storage on paper but not enough in practice.
Some farmers with inadequate storage lease a slurry store/tank to ensure they comply and then apply for TAMS. Spreading slurry in the closed period is not only foolish but is a threat to all farm businesses and should be stamped out. Adhering to buffer zones is another simple but important measure.
Last October, the Irish Farmers Journal met with European Commission officials who deal with the Nitrates Directive.
Their lack of understanding of the system of milk production in Ireland was alarming.
Dairying in Ireland is completely different to dairying in Holland, Germany or Denmark.
Ireland’s grass-based system of milk production is unique and very different to confinement-based dairying where feed is trucked in and slurry is trucked out.
Most of the land area is growing crops such as maize, beet and cereals, with all of this area lying fallow over the winter and losing nitrogen.
It may make sense to reduce the derogation in these countries because of the environmental risk but it doesn’t make sense on a grass-based system. Under the new rules, farmers in even the middle band will be prohibited from stocking the farm at one cow/acre and this presents a very real risk of system drift towards higher input systems with greater environmental risk.
Furthermore, the science does not support such a move to cut stocking rate, with Teagasc reports suggesting that cutting stocking rate has only a small impact on water quality, with other measures having a far greater impact. Remember, cows don’t produce nitrogen, they just recycle it from the feed that they eat.
The derogation is of vital importance to Ireland’s grass-based system.
Those setting the rules in the European Commission should be invited to Ireland to see and learn for themselves why grass-based systems are different.
While they are here, they should also visit some of the 32 towns and villages where raw sewage is currently being piped directly into rivers. Watch back: Irish Farmers Journal nitrates meeting.
Hundreds of farmers attended information meetings hosted by the Irish Farmers Journal which featured speakers from the Department of Agriculture, the Local Authority Waters Programme (LAWPRO) and the IFA.
Here’s a chance to catch up with what was heard and seen at the meetings.